Count the lines below that hold "structures".

=====
Crystal structures (calculated, ±3 kJ/mol per atom)

Bi2OF4
Space group C2/c (No. 15), 28 atoms in the conventional cell
Cell: a = 13.006 Å, b = 5.988 Å, c = 5.390 Å, β = 114.16 °
Bi ×8 at 0.3912 0.2812 0.4242; neighbours 2 O at 2.24–2.34 Å, 6 F at 2.26–2.75 Å
O ×4 at 0.0000 0.0152 0.7500; neighbours 4 Bi at 2.24–2.34 Å
F ×8 at 0.4236 0.1447 0.8618; neighbours 3 Bi at 2.35–2.63 Å
F ×8 at 0.2757 0.4882 0.5510; neighbours 3 Bi at 2.26–2.75 Å
Volume 95.8 Å³ per formula unit, formation energy -1439 kJ/mol

Bi19O27F3
Space group P6_3 (No. 173), 98 atoms in the conventional cell
Cell: a = 12.775 Å, c = 10.470 Å
Bi ×6 at 0.9312 0.6997 0.7414; neighbours 8 O at 2.21–2.85 Å
Bi ×6 at 0.9304 0.7143 0.0801; neighbours 8 O at 2.18–2.91 Å
Bi ×6 at 0.9329 0.6969 0.4130; neighbours 7 O at 2.15–2.89 Å
Bi ×6 at 0.6093 0.4755 0.7689; neighbours 5 O at 2.15–2.65 Å, 1 F at 2.70 Å
Bi ×6 at 0.6069 0.4727 0.1034; neighbours 5 O at 2.16–2.64 Å, 1 F at 2.69 Å
Bi ×6 at 0.6156 0.4832 0.4376; neighbours 5 O at 2.15–2.63 Å, 1 F at 2.74 Å
Bi ×2 at 0.0000 0.0000 0.8519; neighbours 6 O at 2.39 Å
O ×6 at 0.8359 0.8298 0.7491; neighbours 4 Bi at 2.23–2.50 Å
O ×6 at 0.8197 0.8147 0.0713; neighbours 3 Bi at 2.15–2.34 Å
O ×6 at 0.8216 0.8136 0.4079; neighbours 4 Bi at 2.18–2.52 Å
O ×6 at 0.7244 0.6078 0.2399; neighbours 4 Bi at 2.16–2.83 Å
O ×6 at 0.7284 0.6104 0.5834; neighbours 5 Bi at 2.17–2.89 Å
O ×6 at 0.7264 0.6083 0.9062; neighbours 5 Bi at 2.15–2.90 Å
O ×6 at 0.4581 0.4013 0.5727; neighbours 5 Bi at 2.17–2.74 Å
O ×6 at 0.4617 0.4040 0.2461; neighbours 5 Bi at 2.16–2.91 Å
O ×6 at 0.4558 0.3974 0.9117; neighbours 5 Bi at 2.15–2.86 Å
F ×2 at 0.6667 0.3333 0.9080; neighbours 3 Bi at 2.70 Å
F ×2 at 0.6667 0.3333 0.5776; neighbours 3 Bi at 2.74 Å
F ×2 at 0.6667 0.3333 0.2417; neighbours 3 Bi at 2.69 Å
Volume 739.8 Å³ per formula unit, formation energy -5952 kJ/mol

Bi3O4F
Space group P2/c (No. 13), 16 atoms in the conventional cell
Cell: a = 9.135 Å, b = 5.473 Å, c = 5.609 Å, β = 97.40 °
Bi ×4 at 0.1866 0.7139 0.1364; neighbours 3 O at 2.07–2.12 Å, 2 F at 2.63 Å
Bi ×2 at 0.5000 0.2062 0.2500; neighbours 6 O at 2.18–2.68 Å
O ×4 at 0.2840 0.5664 0.4655; neighbours 3 Bi at 2.07–2.68 Å
O ×4 at 0.3709 0.9184 0.0552; neighbours 3 Bi at 2.12–2.30 Å
F ×2 at 0.0000 0.3796 0.2500; neighbours 4 Bi at 2.63 Å
Volume 139.0 Å³ per formula unit, formation energy -1075 kJ/mol

Bi5O7F
Space group Ibca (No. 73), 104 atoms in the conventional cell
Cell: a = 5.161 Å, b = 15.662 Å, c = 23.342 Å
Bi ×16 at 0.5119 0.0812 0.3076; neighbours 6 O at 2.19–2.65 Å, 1 F at 2.79 Å
Bi ×16 at 0.4747 0.9180 0.4352; neighbours 4 O at 2.05–2.89 Å
Bi ×8 at 0.5000 0.2500 0.6967; neighbours 6 O at 2.21–2.92 Å, 2 F at 2.77 Å
O ×16 at 0.7448 0.1673 0.2509; neighbours 4 Bi at 2.21–2.36 Å
O ×16 at 0.4603 0.0760 0.1524; neighbours 4 Bi at 2.05–2.92 Å
O ×16 at 0.5816 0.0462 0.4440; neighbours 3 Bi at 2.09–2.89 Å
O ×8 at 0.2390 0.0000 0.2500; neighbours 4 Bi at 2.19–2.33 Å
F ×8 at 0.0000 0.2500 0.6539; neighbours 4 Bi at 2.77–2.79 Å
Volume 235.8 Å³ per formula unit, formation energy -1613 kJ/mol

Bi6O5F8
Space group P2_1/c (No. 14), 76 atoms in the conventional cell
Cell: a = 6.001 Å, b = 5.522 Å, c = 33.355 Å, β = 90.13 °
Bi ×4 at 0.7224 0.2486 0.5046; neighbours 3 F at 2.23–2.60 Å, 4 O at 2.26–2.66 Å
Bi ×4 at 0.7250 0.7310 0.7524; neighbours 6 F at 2.28–2.81 Å, 2 O at 2.32 Å
Bi ×4 at 0.7121 0.2688 0.8369; neighbours 3 O at 2.19–2.50 Å, 4 F at 2.23–2.63 Å
=====

1